In a forthcoming World Development article entitled “Explaining Global Patterns of International Aid for Linked Biodiversity Conservation and Development,” Dan Miller of the University of Michigan analyzed the distribution of biodiversity-related aid across time and geographic space. Miller used the AidData database to collect information on biodiversity aid projects around the world between 1980 and 2008. His study moves beyond identification of biodiversity aid in the aggregate to examine flows of two important types of biodiversity-related aid: “strict” biodiversity aid that focuses only on conservation and “mixed” biodiversity aid that explicitly blends conservation and development objectives. Miller’s findings suggest that three central factors influence the kind of biodiversity aid a recipient country receives.
(simulation data from elsewhere)
Crystal structures (computed, from a machine-learned potential, ±0.7 kcal/mol per atom)

EuFeO3
Space group Imma (No. 74), 20 atoms in the conventional cell
Cell: a = 5.408 Å, b = 7.749 Å, c = 5.464 Å
Eu ×4 at 0.0000 0.7500 0.9820; neighbours 12 O at 2.25–3.21 Å
Fe ×4 at 0.0000 0.5000 0.5000; neighbours 6 O at 1.98–2.02 Å
O ×8 at 0.7500 0.4397 0.2500; neighbours 2 Fe at 1.98 Å, 4 Eu at 2.37–3.12 Å
O ×4 at 0.5000 0.7500 0.1059; neighbours 2 Fe at 2.02 Å, 4 Eu at 2.25–3.21 Å
Volume 57.3 Å³ per formula unit, formation energy -299 kcal/mol

---

SmEuFeSnO6
Space group F-43m (No. 216), 40 atoms in the conventional cell
Cell: a = 7.901 Å
Sm ×4 at 0.2500 0.7500 0.2500; neighbours 12 O at 2.79 Å
Eu ×4 at 0.2500 0.7500 0.7500; neighbours 12 O at 2.79 Å
Fe ×4 at 0.5000 0.0000 0.5000; neighbours 6 O at 1.95 Å
Sn ×4 at 0.0000 0.5000 0.0000; neighbours 6 O at 2.00 Å
O ×24 at 0.7473 0.5000 0.0000; neighbours 1 Fe at 1.95 Å, 1 Sn at 2.00 Å, 2 Eu at 2.79 Å, 2 Sm at 2.79 Å
Volume 123.3 Å³ per formula unit, formation energy -588 kcal/mol
Same arrangement of atoms: NaSrYWO6, NaPrHfZrO6, SrCaSmFeO6, BaPrEuNbO6


Relaxed crystal structure (computed, machine-learned potential, ±0.03 eV/atom)

### Cd2Bi2Te3Se3
Space group R3m (No. 160), 30 atoms in the conventional cell
Cell: a = 4.096 Å, c = 57.229 Å
Cd ×3 at 0.6667 0.3333 0.0290
Cd ×3 at 0.0000 0.0000 0.1977
Bi ×3 at 0.6667 0.3333 0.1359
Bi ×3 at 0.0000 0.0000 0.3010
Te ×3 at 0.3333 0.6667 0.0598
Te ×3 at 0.6667 0.3333 0.2280
Te ×3 at 0.0000 0.0000 0.1029
Se ×3 at 0.3333 0.6667 0.2732
Se ×3 at 0.0000 0.0000 0.0023
Se ×3 at 0.3333 0.6667 0.1702
Volume 277.2 Å³ per formula unit, formation energy -0.238 eV/atom

* * *

Relaxed crystal structures

### Li4FeBiTe2O12
Space group P1 (No. 1), 20 atoms in the conventional cell
Cell: a = 5.104 Å, b = 5.382 Å, c = 7.435 Å, α = 85.73 °, β = 89.98 °, γ = 89.83 °
Li ×1 at 0.5049 0.0998 0.3128; neighbours 6 O at 1.98–2.23 Å
Li ×1 at 0.4973 0.0836 0.7625; neighbours 6 O at 1.89–2.48 Å
Li ×1 at 0.9936 0.5448 0.7550; neighbours 4 O at 1.89–2.40 Å
Li ×1 at 0.0039 0.5549 0.3062; neighbours 6 O at 1.93–2.43 Å
Fe ×1 at 0.5011 0.5192 0.5029; neighbours 6 O at 1.94–2.11 Å
Bi ×1 at 0.9994 0.0005 0.0050; neighbours 6 O at 2.02–2.10 Å
Te ×1 at 0.9999 0.0015 0.5008; neighbours 6 O at 1.88–1.96 Å
Te ×1 at 0.5001 0.5006 0.0002; neighbours 6 O at 1.87–1.96 Å
O ×1 at 0.6537 0.1734 0.0659; neighbours 1 Te at 1.95 Å, 2 Li at 2.00–2.48 Å, 1 Bi at 2.06 Å
O ×1 at 0.3041 0.1786 0.5515; neighbours 1 Te at 1.88 Å, 2 Li at 1.89–2.12 Å, 1 Fe at 2.10 Å
O ×1 at 0.8062 0.2931 0.4345; neighbours 1 Te at 1.89 Å, 2 Li at 1.93–2.10 Å, 1 Fe at 2.06 Å
O ×1 at 0.1972 0.3189 0.9146; neighbours 2 Li at 1.93–2.33 Å, 1 Te at 1.96 Å, 1 Bi at 2.06 Å
O ×1 at 0.3708 0.4875 0.2356; neighbours 1 Te at 1.87 Å, 2 Li at 1.98–2.23 Å, 1 Fe at 2.11 Å
O ×1 at 0.6267 0.4703 0.7623; neighbours 1 Te at 1.90 Å, 2 Li at 1.92–2.19 Å, 1 Fe at 2.03 Å
O ×1 at 0.8245 0.6529 0.0650; neighbours 1 Te at 1.93 Å, 1 Li at 2.05 Å, 1 Bi at 2.09 Å
O ×1 at 0.1734 0.6880 0.5499; neighbours 2 Li at 1.89–2.18 Å, 1 Te at 1.91 Å, 1 Fe at 1.94 Å
O ×1 at 0.7079 0.8125 0.4268; neighbours 1 Te at 1.91 Å, 1 Fe at 1.95 Å, 2 Li at 1.99–2.28 Å
O ×1 at 0.3276 0.8051 0.9175; neighbours 1 Te at 1.92 Å, 1 Li at 2.02 Å, 1 Bi at 2.10 Å
O ×1 at 0.1473 0.9845 0.2579; neighbours 1 Te at 1.96 Å, 2 Li at 1.98–2.43 Å, 1 Bi at 2.02 Å
O ×1 at 0.8603 0.9727 0.7445; neighbours 1 Te at 1.94 Å, 2 Li at 1.95–2.40 Å, 1 Bi at 2.08 Å
1. The biodiversity and development needs of the recipient country.The biodiversity importance of recipient countries was positively associated with both types of biodiversity aid, although the correlation was somewhat stronger for strict aid. The study also found that poorer, more populous countries received more mixed aid than strict aid, suggesting donor selectivity in allocating the two types of biodiversity aid.
2. Quality of governance in a recipient country.The quality of a recipient country’s governance was correlated with the receipt of both strict and mixed biodiversity aid. However, the association was stronger for mixed aid suggesting a donor preference for funding mixed projects, which are complex and may require a long time commitment in more open, stable governance contexts.
3. The economic and political leverage a recipient bears on donors.The distribution of mixed biodiversity aid was tilted towards countries with relatively long histories of political independence. This suggests that more powerful states are able to induce donors to provide biodiversity aid that is more likely to deliver rather than limit economic development opportunities for their citizens.
The piece is interrupted here by simulation data:
~~~
## Relaxed crystal structures (computed, ±0.05 eV/atom)

### BaBe2N2
Space group I4/mcm (No. 140), 20 atoms in the conventional cell
Cell: a = 5.645 Å, c = 8.316 Å
Ba ×4 at 0.5000 0.5000 0.2500; neighbours 8 N at 2.96 Å
Be ×8 at 0.1282 0.6282 0.5000; neighbours 3 N at 1.64–1.68 Å
N ×8 at 0.8336 0.6664 0.5000; neighbours 3 Be at 1.64–1.68 Å, 4 Ba at 2.96 Å
Volume 66.2 Å³ per formula unit, formation energy -1.144 eV/atom

### CeRh2B2C
Space group I4/mmm (No. 139), 12 atoms in the conventional cell
Cell: a = 3.837 Å, c = 10.130 Å
Ce ×2 at 0.5000 0.5000 0.5000; neighbours 4 C at 2.71 Å, 10 B at 3.10–3.57 Å, 8 Rh at 3.18 Å, 4 Ce at 3.84 Å
B ×4 at 0.5000 0.5000 0.8520; neighbours 1 C at 1.50 Å, 4 Rh at 2.18 Å, 5 Ce at 3.10–3.57 Å
Rh ×4 at 0.0000 0.5000 0.7500; neighbours 4 B at 2.18 Å, 4 Rh at 2.71 Å, 4 Ce at 3.18 Å
C ×2 at 0.0000 0.0000 0.5000; neighbours 2 B at 1.50 Å, 4 Ce at 2.71 Å
Volume 74.6 Å³ per formula unit, formation energy -0.658 eV/atom

### H3S
Space group P1 (No. 1), 32 atoms in the conventional cell
Cell: a = 6.553 Å, b = 8.039 Å, c = 8.157 Å, α = 89.99 °, β = 89.70 °, γ = 89.99 °
H ×1 at 0.7157 0.0345 0.4099; neighbours 1 S at 1.34 Å
H ×1 at 0.0679 0.6662 0.2552; neighbours 1 S at 1.34 Å
H ×1 at 0.5694 0.6236 0.9581; neighbours 1 S at 1.34 Å
H ×1 at 0.5732 0.4660 0.2582; neighbours 1 S at 1.34 Å
H ×1 at 0.2472 0.3396 0.1047; neighbours 1 S at 1.34 Å
H ×1 at 0.2668 0.7768 0.1141; neighbours 1 S at 1.34 Å
H ×1 at 0.0983 0.4665 0.9409; neighbours 1 S at 1.34 Å
H ×1 at 0.2094 0.0373 0.8228; neighbours 1 S at 1.34 Å
H ×1 at 0.9005 0.8992 0.5400; neighbours 1 S at 1.34 Å
H ×1 at 0.2282 0.0466 0.3920; neighbours 1 S at 1.34 Å
H ×1 at 0.3938 0.2087 0.5108; neighbours 1 S at 1.34 Å
H ×1 at 0.8889 0.2089 0.6714; neighbours 1 S at 1.34 Å
H ×1 at 0.7069 0.7719 0.8050; neighbours 1 S at 1.34 Å
H ×1 at 0.3730 0.8920 0.6831; neighbours 1 S at 1.34 Å
H ×1 at 0.7294 0.3134 0.1207; neighbours 1 S at 1.34 Å
H ×1 at 0.7398 0.3784 0.7922; neighbours 1 S at 1.34 Å
H ×1 at 0.9476 0.0054 0.1298
H ×1 at 0.4748 0.0622 0.1381
H ×1 at 0.5424 0.0186 0.0783
H ×1 at 0.9897 0.0778 0.0837
H ×1 at 0.9922 0.5168 0.5532
H ×1 at 0.0058 0.5838 0.6152
H ×1 at 0.4571 0.5213 0.6330
H ×1 at 0.4382 0.5799 0.5641
S ×1 at 0.2603 0.7212 0.2691; neighbours 2 H at 1.34 Å
S ×1 at 0.7536 0.3875 0.2665; neighbours 2 H at 1.34 Å
S ×1 at 0.7565 0.6896 0.9421; neighbours 2 H at 1.34 Å
S ×1 at 0.2577 0.3617 0.9417; neighbours 2 H at 1.34 Å
S ×1 at 0.2113 0.8753 0.7834; neighbours 2 H at 1.34 Å
S ×1 at 0.7247 0.8755 0.4592; neighbours 2 H at 1.34 Å
S ×1 at 0.7109 0.2180 0.7530; neighbours 2 H at 1.34 Å
S ×1 at 0.2158 0.2089 0.4300; neighbours 2 H at 1.34 Å
Volume 53.7 Å³ per formula unit, formation energy -0.138 eV/atom
~~~

-- simulation data --
/*
## Crystal structure (calculated, from a machine-learned potential, ±0.05 eV/atom)

ReP4
Space group Pbca (No. 61), 40 atoms in the conventional cell
Cell: a = 6.220 Å, b = 9.226 Å, c = 10.835 Å
Re ×8; neighbours 6 P at 2.34–2.52 Å, 1 Re at 3.01 Å
P ×8; neighbours 2 P at 2.21–2.25 Å, 2 Re at 2.42–2.52 Å
P ×8; neighbours 3 P at 2.17–2.25 Å, 1 Re at 2.39 Å
P ×8; neighbours 3 P at 2.17–2.19 Å, 1 Re at 2.35 Å
P ×8; neighbours 2 P at 2.18–2.21 Å, 2 Re at 2.34–2.37 Å
Volume 77.7 Å³ per formula unit, formation energy -0.369 eV/atom
*/
Distribution of strict biodiversity aid as a proportion of total biodiversity aid received during the period 1980-2008. Countries in lighter purple shades received greater amounts of mixed conservation and development aid than countries in the darker purple. Countries in grey received no biodiversity aid during the study period.
The data shows that biodiversity aid has increased substantially since 1980, particularly during the early 1990s. While mixed projects were less numerous than strict projects, on average they were roughly three times larger and comprised 72 percent of total donor dollars. The proportion of mixed to strict aid remained the same during 2000-2008 as during 1991-1999, despite the increasing emphasis in international development policy discourse on poverty since 2000. Spikes in aid flows occurred around specific events that mark increased commitment to environmental aid, such as the Rio Summit in 1992.

Distribution of two kinds of biodiversity aid during the period 1980-2008.
Miller’s research also shows that bilateral aid has tended to support strict conservation projects while multilateral aid generally oriented towards mixed biodiversity projects. One potential explanation for this pattern is that bilateral donor governments are responding to environmentally-minded constituents who are concerned with biodiversity as a global public good, while multilateral donors have greater budgets and flexibility to undertake larger, more complex projects that blend development and conservation objectives.
This study fills a critical knowledge gap regarding how aid with a biodiversity conservation focus is allocated across countries and time. However, there is still a great deal that we do not know. In particular, we still lack a strong body of evidence about the relative effectiveness of the two kinds of biodiversity aid. Do strict aid projects better deliver biodiversity goals or can aid projects effectively protect biodiversity while also benefitting local people? Stay tuned for future blog posts on The First Tranche on this important policy issue.